Some Chinatown merchants are not happy with the new garbage bag mandate that requires their trash be disposed of in city-required yellow bags for pickup by city trash collectors.
Honolulu Mayor Kirk Caldwell announced the yellow plastic bag mandate earlier this month to combat the community's issues with overflowing trash.
However, the Downtown-Chinatown Neighborhood Board is considering a resolution asking the city to repeal the mandate, which some members say has made the trash in the area worse.
Downtown-Chinatown Neighborhood Board member Kevin McDonald opposes the yellow bag mandate mainly because he said the city will not pick up non-yellow bags of trash.
“The problem has gotten worse because now there’s trash that’s not being picked up. Whereas before, at least if it was in a bag, it got picked up,” he said. “Now we have trash that’s not being picked up, but left to fester on the street.”
Timothy Houghton, the Department of Environmental Services deputy director, explained that the city will eventually collect the trash left behind, but does not want to enable any unlawful behavior.
“If something was left out that was not in the plastic bags, we are keeping track of that and we’re not going to let it stay out there very long,” he said. “We don’t want to turn around and pick it up right away and encourage people, but we aren’t going to leave it out there for long because that’s not good for Chinatown either.”
McDonald was also concerned about the environmental impacts of the mandate. He said because the trash must be in a yellow bag, which is larger and thicker than the average trash bag, he has to put regular-sized bags of trash into the city bag, which creates double the plastic waste.
When the yellow bag mandate was first announced, Lori Kahikina, Department of Environmental Services director, said the thicker bags will be better for the environment.
“If you use the regular black Hefty [bags] that you buy at Costco, it’s so easy to be torn into. So you get all the little, tiny micro-plastics that are flying around,” she said. “I think this is better.”
Caldwell said that merchants double-bagging trash could be a good thing because it will make it more difficult to tear into.
Merchants in the area buy into a program to have their trash collected at a graduated rate that depends on the cubic feet of trash (unit rate) involved or a minimum charge of $30 a month. The city decides whether to charge the minimum or the unit rate based on which amount is higher.
Downtown-Chinatown Neighborhood Board member Chu Lan Shubert-Kwock supports the yellow bag mandate because she says it keeps the trash pickup system fair for those who pay.
“I support [the mandate] in the sense, to be fair,” she said. She said some people are not paying and should be paying, and some took advantage of the situation by dumping their garbage with the trash of those who do pay.
However, she does not think that the yellow trash bags will be a lasting solution to Chinatown’s garbage problems. Shubert-Kwock suggested that the only fair way to deal with the trash is to charge everyone in the area a flat rate for trash pickup and do away with the buy-in program.
The city is providing the yellow bags free through the end of January 2020, but merchants will have to start paying for them through Island Plastic Bags Inc. at about 60 cents per bag in February 2020.
Houghton said Island Plastic Bags was selected as the sole retailer because the city believed that it was the only plastic bag manufacturer in Hawaii.
“As I understand it, they are the only manufacturer of plastic bags here so we did end up going with the manufacturer that was available quickest,” he said. “If had to order them from the mainland, it would have taken a substantially longer period of time.”
It turns out, HI-V Plastic Bag Manufacturing also manufactures plastic bags in the state.
Houghton also said that because the yellow bag mandate is a pilot program the city did not follow a bidding process for the project.
“If it were to go long term, we would go bid and find the best price that would support both us and the businesses in procuring those bags in a fully competitive process,” he said. “Basically, they were the only provider locally in a short time.”
What follows is numbers from a calculation that someone left in the piece.
~~~
Crystal structures of Mn3O2F4 (computed, ±6 kJ/mol)

1) P1, 103.7 Å³ per formula unit, energy above the lowest 34.8 kJ/mol
   Mn: 2 O at 1.83–2.12 Å, 4 F at 1.96–2.40 Å
   O: 3 Mn at 1.83–2.12 Å
   F: 3 Mn at 1.96–2.40 Å

2) P4_2/mnm, 105.3 Å³ per formula unit, energy above the lowest 0.0 kJ/mol
   Mn: 4 F at 1.96–2.15 Å, 2 O at 1.85–2.15 Å, 0 to 1 Mn at 2.76 Å
   O: 3 Mn at 1.85–2.15 Å
   F: 3 Mn at 1.96–2.15 Å

3) P-1, 103.0 Å³ per formula unit, energy above the lowest 24.5 kJ/mol
   Mn: 2 O at 1.84–2.09 Å, 4 F at 1.91–2.28 Å
   O: 3 Mn at 1.84–2.09 Å
   F: 3 Mn at 1.91–2.28 Å


Crystal structures of MgMn4O4F4 (±2 kcal/mol)

A) P1, 158.0 Å³ per formula unit, energy above the lowest 0.8 kcal/mol
   Mg: 3 O at 1.96–2.18 Å, 3 F at 1.96–2.03 Å
   Mn: 2 to 4 O at 1.81–2.25 Å, 2 to 3 F at 1.92–2.48 Å
   O: 2 to 4 Mn at 1.81–2.25 Å, 0 to 1 Mg at 1.96–2.18 Å
   F: 0 to 1 Mg at 1.96–2.03 Å, 2 to 3 Mn at 1.92–2.48 Å

B) P1, 153.6 Å³ per formula unit, energy above the lowest 20.2 kcal/mol
   Mg: 3 O at 1.95–2.18 Å, 3 F at 2.00–2.05 Å
   Mn: 2 to 3 O at 1.80–2.17 Å, 2 to 4 F at 2.00–2.54 Å
   O: 2 to 3 Mn at 1.80–2.17 Å, 0 to 1 Mg at 1.95–2.18 Å
   F: 2 to 4 Mn at 2.00–2.54 Å, 0 to 1 Mg at 2.00–2.05 Å

C) P1, 153.2 Å³ per formula unit, energy above the lowest 18.4 kcal/mol
   Mg: 3 F at 1.97–2.02 Å, 3 O at 1.98–2.15 Å
   Mn: 3 O at 1.82–2.20 Å, 2 to 3 F at 1.97–2.39 Å
   O: 3 Mn at 1.82–2.20 Å, 0 to 1 Mg at 1.98–2.15 Å
   F: 0 to 1 Mg at 1.97–2.02 Å, 2 to 3 Mn at 1.97–2.39 Å

D) P1, 161.5 Å³ per formula unit, energy above the lowest 32.1 kcal/mol
   Mg: 2 F at 1.95–2.01 Å, 3 O at 1.99–2.05 Å
   Mn: 2 to 3 O at 1.82–2.18 Å, 2 to 4 F at 1.94–2.46 Å
   O: 2 to 3 Mn at 1.82–2.18 Å, 0 to 1 Mg at 1.99–2.05 Å
   F: 0 to 1 Mg at 1.95–2.01 Å, 3 Mn at 1.94–2.46 Å

E) P1, 161.0 Å³ per formula unit, energy above the lowest 0.0 kcal/mol
   Mg: 4 F at 1.99–2.06 Å, 2 O at 2.03 Å
   Mn: 1 to 3 F at 1.94–2.26 Å, 3 to 4 O at 1.86–2.23 Å
   O: 3 to 4 Mn at 1.86–2.23 Å, 0 to 1 Mg at 2.03 Å
   F: 1 Mg at 1.99–2.06 Å, 2 Mn at 1.94–2.26 Å


Relaxed crystal structure (±3 kJ/mol per atom)

### Mn12O7F17
Space group P1 (No. 1), 36 atoms in the conventional cell
Cell: a = 4.715 Å, b = 5.644 Å, c = 15.531 Å, α = 88.53 °, β = 89.89 °, γ = 85.16 °
Mn ×1 at 0.9888 0.8215 0.4170; neighbours 1 O at 2.03 Å, 5 F at 2.08–2.17 Å
Mn ×1 at 0.9744 0.1685 0.2454; neighbours 2 O at 2.03–2.09 Å, 4 F at 2.11–2.24 Å
Mn ×1 at 0.0181 0.8382 0.0845; neighbours 2 O at 1.89 Å, 4 F at 1.97–2.17 Å
Mn ×1 at 0.9848 0.8588 0.7461; neighbours 2 O at 1.86–1.94 Å, 4 F at 1.98–2.09 Å
Mn ×1 at 0.9789 0.1920 0.5808; neighbours 1 O at 2.00 Å, 5 F at 2.08–2.20 Å
Mn ×1 at 0.9959 0.1772 0.9039; neighbours 5 F at 2.03–2.22 Å, 1 O at 2.09 Å
Mn ×1 at 0.4728 0.6539 0.5964; neighbours 2 O at 1.82–1.88 Å, 4 F at 1.93–2.30 Å
Mn ×1 at 0.4943 0.6810 0.9271; neighbours 5 F at 2.01–2.25 Å, 1 O at 2.10 Å
Mn ×1 at 0.5110 0.6391 0.2581; neighbours 2 O at 1.83–1.85 Å, 4 F at 1.95–2.24 Å, 1 Mn at 2.78 Å
Mn ×1 at 0.5086 0.3285 0.0834; neighbours 2 O at 1.89 Å, 4 F at 1.92–2.30 Å
Mn ×1 at 0.4819 0.3568 0.4066; neighbours 2 O at 1.83–1.85 Å, 4 F at 1.94–2.33 Å, 1 Mn at 2.78 Å
Mn ×1 at 0.5057 0.3569 0.7468; neighbours 3 O at 1.85–1.96 Å, 3 F at 1.95–2.25 Å
O ×1 at 0.7872 0.0974 0.1277; neighbours 3 Mn at 1.89–2.09 Å
O ×1 at 0.7636 0.1106 0.7938; neighbours 3 Mn at 1.86–2.09 Å
O ×1 at 0.7297 0.4046 0.3165; neighbours 3 Mn at 1.83–2.03 Å
O ×1 at 0.6917 0.4040 0.6438; neighbours 3 Mn at 1.82–2.00 Å
~~~
Caldwell does not see the yellow bag mandate as a long-term solution to Chinatown’s trash issues. He hopes to negotiate with the United Public Workers Union, which represents trash collectors, to implement locking plastic trash bins.
“We’re trying to see does it work, and if it doesn’t work, we’ll try something else,” he said. “The long-term goal is to get to bins.”
Neighborhood board resolutions are non-binding, but if the board voted in favor of the measure, a spokesperson from the mayor’s office said the Department of Environmental Services would take it under advisement. However, whether the program will continue will mainly be determined by its effectiveness.
“We’re trying to address a health and safety issue in Chinatown,” Caldwell said. “If they want to take a vote and vote it down, then that’s their right. Hopefully, they’ll support this. I believe it’s making it better, and an improvement in Chinatown.”
The resolution will be up for consideration Thursday 6 p.m. at the Downtown-Chinatown Neighborhood Board meeting, 1 Aloha Drive, Multi-Purpose Room 2.